No. Cephid variables are little help in oceanography. Brownian motion can be seen in water. What species is water? Cloud? Agriculture? Have you any idea what you are talking about? Sure, this crap happens. We're human. We fall in love with our own hypotheses. We try to make the facts fit the crime. But this is why science is built upon theory. Old modes of thought come under review with new evidence or considerations. And if a scientist is sloppy, that scientist's reputation suffers, and all work done under that name falls under suspicion. These days, I have seen hypotheses invalidated within the year. Information is too readily available for analysis. Look at Global Warming. It is a scam bought and paid for by big-money industrialists to play both sides against the middle. One day I've heard of it, the same day I was able to dismiss it; even if the general public is still swallowing this malarkey.
[a data listing, not part of this page]
# MgMWS4, M = La, Sm, Dy and Lu, space group Imm2 (No. 44) (computed, from a machine-learned potential, ±0.03 eV/atom)

- MgLaWS4: a 7.114 Å, b 8.013 Å, c 11.067 Å, M–S distance 2.75 Å, energy of formation -1.299 eV/atom
- MgSmWS4: a 7.045 Å, b 7.832 Å, c 10.923 Å, M–S distance 2.68 Å, energy of formation -1.342 eV/atom
- MgDyWS4: a 7.012 Å, b 7.754 Å, c 10.860 Å, M–S distance 2.64 Å, energy of formation -1.384 eV/atom
- MgLuWS4: a 6.997 Å, b 7.640 Å, c 10.822 Å, M–S distance 2.60 Å, energy of formation -1.391 eV/atom


# Bond lengths by coordination number

bond,neighbours,"average length, median (Å)","average length, middle 80% (Å)",crystals,example
W(IV)–S,6,2.40,2.40–2.40,5,WS2


# Lowest-energy products of mixtures of solids, 0 K

WS2 + Na2S: no products of lower energy found

PrN + Lu → Pr + LuN
Formation energies (eV): PrN -3.075; Lu 0.000; Pr 0.000; LuN -4.007.
ΔE = 1×(0.000) + 1×(-4.007) − 1×(-3.075) − 1×(0.000) ≈ -0.93 ± 0.3 eV

2 DyF3 + 3 Sm → 2 Dy + 3 SmF2
Formation energies (eV): DyF3 -17.613; Sm 0.000; Dy 0.000; SmF2 -12.239.
ΔE = 2×(0.000) + 3×(-12.239) − 2×(-17.613) − 3×(0.000) ≈ -1.49 ± 0.2 eV

Dy2Te3 + PtTe2: no products of lower energy found

2 ThF4 + RbF → RbTh2F9
Formation energies (eV): ThF4 -21.915; RbF -5.779; RbTh2F9 -50.751.
ΔE = 1×(-50.751) − 2×(-21.915) − 1×(-5.779) ≈ -1.14 ± 0.09 eV

GdCl3 + WCl6: no products of lower energy found

PuF4 + NiF2: no products of lower energy found

AcN + Ta3N5: no products of lower energy found


3 WS2 + 2 Cs2S ⟶ W + 2 Cs2WS4
Formation energies (kJ/mol): WS2 -259.4; Cs2S -361.1; W 0.0; Cs2WS4 -769.1.
ΔE = 1×(0.0) + 2×(-769.1) − 3×(-259.4) − 2×(-361.1) ≈ -38 ± 50 kJ/mol

MnSe + Li2Se: no products of lower energy found

Ir2S3 + 3 Pt ⟶ 2 Ir + 3 PtS
Formation energies (kJ/mol): Ir2S3 -218; Pt 0; Ir 0; PtS -79.
ΔE = 2×(0) + 3×(-79) − 1×(-218) − 3×(0) = -19 ± 30 kJ/mol

UF6 + 2 Tb ⟶ U + 2 TbF3
Formation energies (kJ/mol): UF6 -2234.8; Tb 0.0; U 0.0; TbF3 -1698.3.
ΔE = 1×(0.0) + 2×(-1698.3) − 1×(-2234.8) − 2×(0.0) ≈ -1162 ± 17 kJ/mol

OsO2 + Ti ⟶ Os + TiO2
Formation energies (kJ/mol): OsO2 -285; Ti 0; Os 0; TiO2 -949.
ΔE = 1×(0) + 1×(-949) − 1×(-285) − 1×(0) = -664 ± 8 kJ/mol

NdI3 + EuI2: no products of lower energy found


WS2 + Dy2S3: no products of lower energy found
As2Se3 + 2 Sm -> 2 As + Sm2Se3   -10.18 ± 0.3 eV
Li2S + In: no products of lower energy found


# Crystal structure (±3 kJ/mol per atom)

### MgW2Sb4O12
Space group P1 (No. 1), 19 atoms in the conventional cell
Cell: a = 5.193 Å, b = 5.546 Å, c = 9.481 Å, α = 85.20 °, β = 88.22 °, γ = 89.85 °
Mg ×1 at 0.9789 0.5095 0.9134; neighbours 5 O at 1.95–2.23 Å
Sb ×1 at 0.5899 0.1734 0.6908; neighbours 4 O at 1.99–2.30 Å
Sb ×1 at 0.9634 0.6842 0.6197; neighbours 3 O at 1.92–2.05 Å
Sb ×1 at 0.0397 0.3519 0.3273; neighbours 3 O at 1.96–2.11 Å
Sb ×1 at 0.4146 0.8811 0.3250; neighbours 3 O at 1.99–2.03 Å
W ×1 at 0.9914 0.9989 0.0063; neighbours 6 O at 1.93–1.98 Å
W ×1 at 0.4904 0.4975 0.0133; neighbours 6 O at 1.91–2.01 Å
O ×1 at 0.2413 0.2648 0.9568; neighbours 2 W at 1.95–1.98 Å, 1 Mg at 1.95 Å
O ×1 at 0.2422 0.7508 0.9538; neighbours 2 W at 1.96 Å, 1 Mg at 1.98 Å
O ×1 at 0.7517 0.7361 0.0474; neighbours 2 W at 1.93–1.95 Å, 1 Mg at 2.18 Å
O ×1 at 0.7476 0.2464 0.0556; neighbours 2 W at 1.94 Å, 1 Mg at 2.23 Å
O ×1 at 0.1263 0.9870 0.1950; neighbours 1 W at 1.94 Å, 1 Sb at 2.02 Å
O ×1 at 0.8803 0.0466 0.8116; neighbours 1 W at 1.95 Å, 1 Sb at 2.01 Å
O ×1 at 0.3481 0.4827 0.2025; neighbours 1 W at 1.91 Å, 1 Sb at 2.06 Å
Did you mean Cepheid variables?
Humans only have one water base albeit due to the environment it changes to many species. Sounds familar isn't that what other species including humans did? Of course just like some theories of evolution water too was chemically created, just couldn't have happened without chemistry and the environment. Now let me just try and think what both these things had in common, oh that is right according to you nothing.
Changed your tune now pertaining to science? I already knew many theories and hypotheses get invalidated, some in a short period of time some over a long period of time. Time of course is irrelevant as long as the truth finally prevails.
Yeah I know how inane are some humans, Global Warming isn't a debatable point. Certainly the cause of the effect is debatable, certainly the duration of the effect is debatable, Certainly whether or not it was man made is a debatable point, Global Warming itself though isn't a debatable point, nor is the facts as they pertain to carbons and the ozone layer, albeit it is for the totally inane.
Next comes a data listing. The article continues afterwards.
=====
Relaxed crystal structures (computed, from a machine-learned potential, ±3 kJ/mol per atom)

### Li8V3P8O29
Space group C2/c (No. 15), 192 atoms in the conventional cell
Cell: a = 16.801 Å, b = 9.697 Å, c = 13.596 Å, β = 90.19 °
Li ×8 at 0.1140 0.7941 0.4372; neighbours 4 O at 1.89–2.08 Å
Li ×8 at 0.0463 0.2723 0.4405; neighbours 4 O at 1.90–2.22 Å
Li ×8 at 0.1656 0.4987 0.6193; neighbours 4 O at 1.82–2.08 Å
Li ×8 at 0.3416 0.5678 0.9381; neighbours 4 O at 1.91–2.14 Å
V ×8 at 0.2151 0.2142 0.7495; neighbours 6 O at 1.96–2.02 Å
V ×4 at 0.5000 0.0700 0.7500; neighbours 6 O at 1.85–1.99 Å
P ×8 at 0.0438 0.7216 0.1561; neighbours 4 O at 1.49–1.59 Å
P ×8 at 0.1167 0.7916 0.6555; neighbours 4 O at 1.49–1.59 Å
P ×8 at 0.1646 0.5002 0.8773; neighbours 4 O at 1.49–1.60 Å
P ×8 at 0.1625 0.0732 0.3431; neighbours 4 O at 1.49–1.59 Å
O ×8 at 0.0044 0.7496 0.4335; neighbours 1 P at 1.49 Å, 2 Li at 1.89–1.93 Å
O ×8 at 0.0386 0.7109 0.6556; neighbours 1 P at 1.53 Å, 1 Li at 1.94 Å, 1 V at 1.99 Å
O ×8 at 0.1250 0.8675 0.9328; neighbours 1 P at 1.49 Å, 2 Li at 1.90–1.94 Å
O ×8 at 0.1235 0.7941 0.1543; neighbours 1 P at 1.51 Å, 1 Li at 1.93 Å, 1 V at 2.01 Å
O ×8 at 0.0566 0.5666 0.1736; neighbours 1 P at 1.54 Å, 1 V at 1.93 Å, 1 Li at 2.08 Å
O ×8 at 0.0897 0.5770 0.8296; neighbours 1 P at 1.60 Å, 1 V at 1.85 Å, 1 Li at 2.22 Å
O ×8 at 0.1626 0.6499 0.3413; neighbours 1 P at 1.54 Å, 1 V at 2.02 Å, 1 Li at 2.08 Å
O ×8 at 0.1855 0.6920 0.6709; neighbours 1 P at 1.52 Å, 1 V at 2.00 Å, 1 Li at 2.03 Å
O ×8 at 0.1554 0.5107 0.9859; neighbours 1 P at 1.49 Å, 1 Li at 1.82 Å
O ×8 at 0.2530 0.6259 0.1747; neighbours 1 P at 1.53 Å, 1 V at 1.96 Å, 1 Li at 2.04 Å
O ×8 at 0.2408 0.5730 0.8414; neighbours 1 P at 1.54 Å, 1 V at 1.99 Å, 1 Li at 2.14 Å
O ×8 at 0.1100 0.1121 0.2497; neighbours 2 P at 1.59 Å
O ×8 at 0.1249 0.1204 0.0663; neighbours 1 P at 1.49 Å, 2 Li at 1.91–1.95 Å
O ×8 at 0.1636 0.0834 0.8438; neighbours 1 P at 1.52 Å, 1 Li at 1.93 Å, 1 V at 2.00 Å
O ×4 at 0.5000 0.2819 0.2500; neighbours 2 P at 1.59 Å
Volume 553.7 Å³ per formula unit, formation energy -12143 kJ/mol

---

### BaC4O4F6
Space group R-3 (No. 148), 270 atoms in the conventional cell
Cell: a = 20.953 Å, c = 10.505 Å
Ba ×18 at 0.5930 0.9769 0.4606; neighbours 8 O at 2.65–2.99 Å, 2 F at 3.03–3.32 Å
C ×18 at 0.5665 0.0925 0.3014; neighbours 2 O at 1.24 Å, 1 C at 1.55 Å
C ×18 at 0.2218 0.4796 0.5491; neighbours 3 F at 1.32–1.35 Å, 1 C at 1.55 Å
C ×18 at 0.6198 0.0576 0.8021; neighbours 2 O at 1.24 Å, 1 C at 1.55 Å
C ×18 at 0.5800 0.1030 0.8040; neighbours 3 F at 1.33–1.35 Å, 1 C at 1.55 Å
O ×18 at 0.6067 0.0696 0.2575; neighbours 1 C at 1.25 Å, 2 Ba at 2.65–2.80 Å
O ×18 at 0.2004 0.4085 0.7389; neighbours 1 C at 1.24 Å, 2 Ba at 2.71–2.95 Å
O ×18 at 0.6190 0.0265 0.7006; neighbours 1 C at 1.25 Å, 2 Ba at 2.68–2.86 Å
O ×18 at 0.6487 0.0556 0.9042; neighbours 1 C at 1.24 Å, 2 Ba at 2.67–2.99 Å
F ×18 at 0.6047 0.1740 0.1235; neighbours 1 C at 1.32 Å
F ×18 at 0.1547 0.4435 0.4943; neighbours 1 C at 1.35 Å, 1 Ba at 3.32 Å
F ×18 at 0.2251 0.5350 0.6157; neighbours 1 C at 1.33 Å
F ×18 at 0.2153 0.4339 0.0243; neighbours 1 C at 1.35 Å, 1 Ba at 3.03 Å
F ×18 at 0.1933 0.4097 0.2245; neighbours 1 C at 1.33 Å
F ×18 at 0.6266 0.1732 0.8305; neighbours 1 C at 1.33 Å
Volume 221.9 Å³ per formula unit, formation energy -2752 kJ/mol

---

### NaFe2Mo3O12
Space group P-1 (No. 2), 36 atoms in the conventional cell
Cell: a = 6.902 Å, b = 6.921 Å, c = 10.939 Å, α = 80.72 °, β = 83.37 °, γ = 80.35 °
=====
Like the sun being just a ball of gas, a four-year old observation made with a telescope you couldn't give away these days. Science is intensely conservative. If there is no pressing need for revision, there is no revision. Have you the least idea of the scope of science? I'll give you a hint: can't fit it in a six-hundred-page book.
Yeah science sure started from some ignorant positions, albeit it wasn't really science it was scientist and they weren't really ignorant back then, it was conceived as credible knowledge. To think some people even in todays pool of available knowledge can even begin to conceive that we have all available knowledge, that what we have now is the be all and end all of knowledge. Some people sure are conceited aren't they, where knowledge is concerned us mere mortals haven't even begun to scratch the surface and what we don't know can fill more books than science now knows.
Science doesn't have a personality, only people in science do. Of these people in science some are intensely conservative and others are extremely extraverted in their views. Mostly you find that those who are conservative understand their theory or hypothesis is dependant on another theory or hypothesis, and or that one or the other or even both can be built on the premise of a power of suggestion, or that their evidence can be viewed in one or more ways. Either that or they themselves or some of their peers have made big statements only to fall flat on their face.
Oh, yeah. You know better, all right. You know everything. Atoms and photons evolve, you are the Master Sage. I mean, we got all these atomic fossils for study, jeez; we should know better.
Unrelated to the page above, a table of results:
Median bond lengths in relaxed crystals (calculated)

- Hf(IV)–N: neighbours 4, average length, median 2.07 Å, average length, middle 80% 2.05–2.08 Å, crystals 8, example Ba7HfN6
- Re(IV)–N: neighbours 4, average length, median 1.94 Å, average length, middle 80% 1.93–1.98 Å, crystals 4, example Ca7ReN6
- Os(IV)–N: neighbours 4, average length, median 1.94 Å, average length, middle 80% 1.94–1.96 Å, crystals 5, example MgOsN2
- Ir(IV)–N: neighbours 4, average length, median 1.98 Å, average length, middle 80% 1.95–1.99 Å, crystals 10, example Sr4IrN4
- Pt(IV)–N: neighbours 4, average length, median 2.06 Å, average length, middle 80% 2.03–2.13 Å, crystals 4, example Ca7PtN6

* * *

Ternary oxides from SrO and oxides of group 13 (calculated, machine-learned potential, ±3 kcal/mol)

| element | reaction | reaction energy per formula unit formed (kcal/mol) |
| --- | --- | --- |
| B | B2O3 + SrO -> SrB2O4 | -43 |
| Al | Al2O3 + SrO -> SrAl2O4 | -16 |
| Ga | Ga2O3 + SrO -> SrGa2O4 | -18 |
| In | In2O3 + SrO -> SrIn2O4 | -12 |
| Tl | Tl2O3 + SrO -> Tl2SrO4 | -14 |


Solid-state reactions, energies at 0 K

2 P2O5 + Tm2O3 → Tm2P4O13   -143 ± 7 kcal/mol
B2O3 + 2 MgO → Mg2B2O5   -23 ± 3 kcal/mol
ZrO2 + 7 CeO2 → Ce7ZrO16   12 ± 9 kcal/mol


Average voltages against Li, lowest structures at 0 K

composition without Li,step,Li per unit of it,voltage against Li metal (V),± (V)
Ca9CoP7O28,Ca9CoP7O28 to LiCa9CoP7O28,0 to 1,4.21,0.3
Ca9MnP7O28,Ca9MnP7O28 to LiCa9MnP7O28,0 to 1,3.44,0.3
CeW2O8,CeW2O8 to LiCeW2O8,0 to 1,3.78,0.14
CoCrO4,CoCrO4 to LiCoCrO4,0 to 1,3.67,0.13
CoCrO4,LiCoCrO4 to Li2CoCrO4,1 to 2,3.57,0.13


Ternary oxides from Lu2O3 and oxides of group 13 (±0.3 eV)

- B: reaction 5 B2O3 + 3 Lu2O3 ⟶ 2 Lu3B5O12, reaction energy per formula unit formed -2.51 eV
- Al: reaction 5 Al2O3 + 3 Lu2O3 ⟶ 2 Lu3Al5O12, reaction energy per formula unit formed -0.89 eV
- Ga: reaction 5 Ga2O3 + 3 Lu2O3 ⟶ 2 Lu3Ga5O12, reaction energy per formula unit formed -1.01 eV


Ternary oxides from HgO and oxides of the pnictogens (±14 kJ/mol)

element: P, As, Sb
reaction: P2O5 + HgO -> HgP2O6, As2O5 + HgO -> HgAs2O6, Sb2O5 + HgO -> HgSb2O6
reaction energy per formula unit formed (kJ/mol): −145, −111, −91


Ternary oxides from Fe2O3 and oxides of the alkali metals (±30 kJ/mol)

element  reaction                    energy per formula unit of product (kJ/mol)  change in volume (%)
Li       4 Li2O + Fe2O3 -> Li8Fe2O7  -46                                          12.1
Na       4 Na2O + Fe2O3 -> Na8Fe2O7  -267                                         4.7
Rb       4 Rb2O + Fe2O3 -> Rb8Fe2O7  -412                                         2.5
Cs       4 Cs2O + Fe2O3 -> Cs8Fe2O7  -369                                         -5.2

* * *

Crystal structures (calculated, from a machine-learned potential, ±0.05 eV per atom)

MgZn2MoWO6
Space group R3 (No. 146), 33 atoms in the conventional cell
Cell: a = 5.225 Å, c = 15.236 Å
Mg ×3 at 0.3333 0.6667 0.5097; neighbours 6 O at 2.06–2.08 Å
Zn ×3 at 0.3333 0.6667 0.3452; neighbours 6 O at 2.12 Å
Zn ×3 at 0.6667 0.3333 0.5853; neighbours 3 O at 1.91 Å
Mo ×3 at 0.0000 0.0000 0.4983; neighbours 6 O at 2.08–2.22 Å
W ×3 at 0.6667 0.3333 0.3570; neighbours 6 O at 2.08–2.21 Å
O ×9 at 0.6621 0.6963 0.5935; neighbours 2 Zn at 1.91–2.12 Å, 1 Mg at 2.08 Å, 1 W at 2.21 Å, 1 Mo at 2.22 Å
O ×9 at 0.3397 0.3502 0.4304; neighbours 1 Mg at 2.06 Å, 1 Mo at 2.08 Å, 1 W at 2.08 Å, 1 Zn at 2.12 Å
Back to the page.
Why can't we swear on this forum? Why can't we call a ******* a *******?
LOL I don't know everything, but I do know how scientist treat each other, which was nothing like you tried to imply some even have total contempt for some of their peers even if they both have the same goal in sight, they don't always have the same insight of how to get there. Anyway you proved that yourself when you talked of invalidated theories et al.
As for atoms, photons et al, please tell me where you believe everthing started from I would love to hear your sage ideas. Whilst you are at it, I would like to hear your stories as they pertain to Piltdown Man, people in science being so credible and all.
But just for the fun of it, tell me what the human genome consists of, let us say it together A, A, A, Atoms.